<<<
One bond to hydrogen stretched or pressed, computed positions (Å) and forces (eV/Å, ±0.009). Atoms in the order of the SMILES, hydrogens last

molecule       bond    relaxed length (Å)  length (Å)  force on H, away from its neighbour (eV/Å)  energy above the relaxed shape (eV)
CC(=O)/C=N\CF  C6–H13  1.089               1.306       -3.917                                      0.525

# CC(=O)/C=N\CF

atom  x (Å)   y (Å)   z (Å)   Fx (eV/Å)  Fy (eV/Å)  Fz (eV/Å)
C1    -1.720  -1.294  -0.520  -0.038     0.003      0.007
C2    -0.419  -0.672  -0.103  0.026      0.018      -0.035
O3    0.532   -1.318  0.286   -0.026     -0.012     0.032
C4    -0.345  0.829   -0.194  -0.042     -0.062     0.026
N5    0.650   1.556   0.115   0.281      -0.131     -0.086
C6    1.873   1.002   0.604   1.496      -1.755     -2.350
F7    2.731   2.051   0.848   -0.135     -0.278     -0.126
H8    -1.680  -2.369  -0.379  0.005      0.007      -0.002
H9    -2.539  -0.869  0.063   0.022      -0.014     -0.014
H10   -1.918  -1.064  -1.567  -0.004     0.004      -0.006
H11   -1.234  1.336   -0.559  -0.010     0.014      0.021
H12   1.728   0.463   1.538   0.109      -0.135     -0.118
H13   2.435   0.218   -0.277  -1.686     2.340      2.650

-----

# Calculated reaction thermochemistry (isolated molecules, 298.15 K, ±0.8 kcal/mol)

reaction                                                                                                       heat of reaction (kcal/mol)
C#Cc1cc(OCS(C)(=O)=O)ccc1Cl + Cl (hydrogen chloride) = C#Cc1cccc(OCS(C)(=O)=O)c1 + ClCl (chlorine)             27.6
C#C (acetylene) + Cc1cccc(OCS(C)(=O)=O)c1 = C#Cc1cccc(OCS(C)(=O)=O)c1 + C (methane)                            -7.5
C#Cc1cccc(OCS(=O)(=O)CCl)c1 + Cl (hydrogen chloride) = C#Cc1cccc(OCS(C)(=O)=O)c1 + ClCl (chlorine)             22.6
C#Cc1ccc([N+](=O)[O-])c(OCS(C)(=O)=O)c1 + O (water) = C#Cc1cccc(OCS(C)(=O)=O)c1 + O[N+](=O)[O-] (nitric acid)  24.7
C=CCOc1cc(Br)ccc1[N+](=O)[O-] + O (water) = C=CCOc1cccc(Br)c1 + O[N+](=O)[O-] (nitric acid)                    24.6
BrCC(Br)COc1cccc(Br)c1 = C=CCOc1cccc(Br)c1 + BrBr (bromine)                                                    29.6
C=CCOc1ccc(Cl)c(Br)c1 + Cl (hydrogen chloride) = C=CCOc1cccc(Br)c1 + ClCl (chlorine)                           26.9
ClCCCOc1cccc(Br)c1 = C=CCOc1cccc(Br)c1 + Cl (hydrogen chloride)                                                16.7
N#Cc1cccc(OCC(Br)CBr)c1 = C=CCOc1cccc(C#N)c1 + BrBr (bromine)                                                  29.3
CC(Br)COc1cccc(C#N)c1 = C=CCOc1cccc(C#N)c1 + Br (hydrogen bromide)                                             19.8
C=CCOc1cc(C#N)cc([N+](=O)[O-])c1 + O (water) = C=CCOc1cccc(C#N)c1 + O[N+](=O)[O-] (nitric acid)                28.1
C=CCOc1cc(C#N)ccc1Cl + Cl (hydrogen chloride) = C=CCOc1cccc(C#N)c1 + ClCl (chlorine)                           27.3
COC(=O)c1cccc(OCC2CC=CCC2)c1 = C=CCOc1cccc(C(=O)OC)c1 + C=CC=C (1,3-butadiene)                                 41.4
C=CC(Cl)Oc1cccc(C(=O)OC)c1 + Cl (hydrogen chloride) = C=CCOc1cccc(C(=O)OC)c1 + ClCl (chlorine)                 30.9
COC(=O)c1cccc(OCCCCl)c1 = C=CCOc1cccc(C(=O)OC)c1 + Cl (hydrogen chloride)                                      16.0
COC(=O)c1cccc(OCC(Br)CBr)c1 = C=CCOc1cccc(C(=O)OC)c1 + BrBr (bromine)                                          28.9
CC(O)COc1cccc(C(C)C)c1 = C=CCOc1cccc(C(C)C)c1 + O (water)                                                      15.0
>>>

Write out the line further up that has "29.3".

N#Cc1cccc(OCC(Br)CBr)c1 = C=CCOc1cccc(C#N)c1 + BrBr (bromine)                                                  29.3

They said it couldn’t be done: no remake of The Office could possibly live up to the ridiculously high standards set by Ricky Gervais and Stephen Merchant in their highly influential British sitcom. By “ridiculously high standards”, I am of course referring to the quality of the show itself, not the quality of the products or employees of the Wernham Hogg paper company: a collection of nitwits led, in the Slough branch, by the awful and incorrigible David Brent – unforgettably and rather perfectly imbued by Gervais with an unrelenting stink of insufferability.
But then the US version of The Office came along, introducing the employees of the Scranton branch of another paper company, Dunder Mifflin, led by a new love-to-hate nincompoop: Steve Carell’s hilariously impetuous Michael Scott. I remember being less than wowed by its opening episodes. But then something crazy happened: the show found its groove, one season rolled into another, and – at the risk of inciting my British colleagues at the Guardian to demand my immediate removal from this masthead – I came to like it much more than the original.
It’s in a spirit of informed hopefulness, then, that I await the regime of Hannah Howard and her presumably awful (we wouldn’t want it any other way) managerial style. Played by the comedian Felicity Ward, Howard is the protagonist of The Office Australia, a new iteration of the well-flogged format announced on Wednesday by Prime Video. The show has been remade many times but never with a female lead. And of course never – stone the crows! – in ’Straya, mate.
It’ll be interesting to see how the series, set to launch in 2024 in more than 240 countries and territories, reflects a side of the country little-seen internationally: the contemporary Australian workplace. The cast (who include Edith Poor, Steen Raskopoulos, Shari Sebbens, Josh Thomson, Jonny Brugh, Pallavi Sharda, Susan Ling Young, Raj Labade and Lucy Schmidt) suggest that packaging company Flinley Craddick takes diversity seriously. It will also be interesting to see, on account of the protagonist being female, the Aussie series shifting away from an idea, drawn from real-life, that lingers in the subtext of the UK and US versions: that incompetent men like Brent and Scott are rewarded by the system.
The story will involve Howard receiving word from head office that her branch will be shut down, resulting in her (according to the official synopsis) “making promises she can’t keep in order to keep her ‘work family’ together”. By the sound of things, this will push the characters into crisis mode, laughs presumably drawn from Howard trying to save the day but flapping around like a fish drowning in oxygen. Comedy is often forged from chaos and crisis, broadly speaking, and in Australian workplace shows in particular: The Games and Utopia explore the horrors of bureaucracy, Rostered On focuses on retail, Fat Pizza on fast food delivery and Fisk on legal firms.
From a production point of view, The Office’s mockumentary structure is appealing in that it is cost efficient and easily replicable. The format has been done to death, with famous imitators including Parks and Recreation and Modern Family. This speaks to the core challenge for the creators of The Office Australia. Hew closely to the established style and they risk creating a show that looks and feels passé, reheating a format launched way back in 2001, when reality TV was still considered a novelty. Stray too far and they risk losing the very elements that made the shows great.
The new series must also feel genuine and effortless. If the tone comes across as laboured, or the workplace inauthentic, it won’t work. All eyes will be on Howard, who, borrowing from the wisdom of Brent, should be three things to her employees: boss, friend and entertainer.